== Material ==
+++
## Relaxed crystal structures (computed, ±5 kJ/mol per atom)

### TaH36Si2C12N4Cl
Space group P2_1/c (No. 14), 224 atoms in the conventional cell
Cell: a = 13.356 Å, b = 10.717 Å, c = 17.630 Å, β = 126.48 °
Ta ×4 at 0.6859 0.3039 0.9565; neighbours 4 N at 1.99–2.01 Å, 1 Cl at 2.49 Å
Si ×4 at 0.9478 0.1895 0.1415; neighbours 1 N at 1.76 Å, 3 C at 1.87 Å
Si ×4 at 0.7352 0.0118 0.0186; neighbours 1 N at 1.76 Å, 3 C at 1.87 Å
H ×4 at 0.0151 0.3208 0.0629; neighbours 1 C at 1.09 Å
H ×4 at 0.1231 0.3238 0.1868; neighbours 1 C at 1.09 Å
H ×4 at 0.9863 0.4148 0.1306; neighbours 1 C at 1.09 Å
H ×4 at 0.3847 0.1656 0.7481; neighbours 1 C at 1.10 Å
H ×4 at 0.5270 0.1708 0.7612; neighbours 1 C at 1.09 Å
H ×4 at 0.4122 0.2868 0.6943; neighbours 1 C at 1.10 Å
H ×4 at 0.7977 0.1455 0.8219; neighbours 1 C at 1.10 Å
H ×4 at 0.8764 0.1398 0.9462; neighbours 1 C at 1.09 Å
H ×4 at 0.9140 0.2561 0.8948; neighbours 1 C at 1.10 Å
H ×4 at 0.0216 0.9663 0.1802; neighbours 1 C at 1.09 Å
H ×4 at 0.1443 0.0749 0.2386; neighbours 1 C at 1.09 Å
H ×4 at 0.0705 0.0423 0.1184; neighbours 1 C at 1.09 Å
H ×4 at 0.8719 0.2913 0.2242; neighbours 1 C at 1.09 Å
H ×4 at 0.0311 0.2488 0.3047; neighbours 1 C at 1.09 Å
H ×4 at 0.9129 0.1351 0.2610; neighbours 1 C at 1.09 Å
H ×4 at 0.3689 0.4373 0.7649; neighbours 1 C at 1.10 Å
H ×4 at 0.4578 0.4534 0.8888; neighbours 1 C at 1.09 Å
H ×4 at 0.3473 0.3319 0.8317; neighbours 1 C at 1.10 Å
H ×4 at 0.7666 0.4192 0.8012; neighbours 1 C at 1.10 Å
H ×4 at 0.6205 0.4219 0.7820; neighbours 1 C at 1.09 Å
H ×4 at 0.6548 0.3035 0.7298; neighbours 1 C at 1.09 Å
H ×4 at 0.7780 0.9307 0.9088; neighbours 1 C at 1.09 Å
H ×4 at 0.7688 0.8089 0.9715; neighbours 1 C at 1.09 Å
H ×4 at 0.9058 0.8986 0.0262; neighbours 1 C at 1.09 Å
H ×4 at 0.8582 0.9387 0.1869; neighbours 1 C at 1.09 Å
H ×4 at 0.7166 0.8569 0.1117; neighbours 1 C at 1.09 Å
H ×4 at 0.7160 0.0096 0.1493; neighbours 1 C at 1.09 Å
H ×4 at 0.5135 0.0785 0.9363; neighbours 1 C at 1.09 Å
H ×4 at 0.5301 0.9171 0.9265; neighbours 1 C at 1.10 Å
H ×4 at 0.5392 0.0230 0.8545; neighbours 1 C at 1.09 Å
H ×4 at 0.7792 0.6072 0.9174; neighbours 1 C at 1.10 Å
H ×4 at 0.8752 0.4727 0.9580; neighbours 1 C at 1.08 Å
H ×4 at 0.9029 0.5912 0.0383; neighbours 1 C at 1.10 Å
H ×4 at 0.7724 0.6207 0.0835; neighbours 1 C at 1.10 Å
H ×4 at 0.6338 0.5335 0.0326; neighbours 1 C at 1.08 Å
H ×4 at 0.6451 0.6440 0.9637; neighbours 1 C at 1.10 Å
C ×4 at 0.0238 0.3257 0.1284; neighbours 3 H at 1.09 Å, 1 Si at 1.87 Å
C ×4 at 0.4564 0.2276 0.7571; neighbours 3 H at 1.09 Å, 1 N at 1.45 Å
C ×4 at 0.8383 0.2014 0.8860; neighbours 3 H at 1.09 Å, 1 N at 1.45 Å
C ×4 at 0.0543 0.0547 0.1717; neighbours 3 H at 1.09 Å, 1 Si at 1.87 Å
C ×4 at 0.9403 0.2190 0.2424; neighbours 3 H at 1.09 Å, 1 Si at 1.87 Å
C ×4 at 0.4171 0.3858 0.8317; neighbours 3 H at 1.09 Å, 1 N at 1.46 Å
C ×4 at 0.6931 0.3611 0.7928; neighbours 3 H at 1.09 Å, 1 N at 1.46 Å
C ×4 at 0.8045 0.9031 0.9781; neighbours 3 H at 1.09 Å, 1 Si at 1.87 Å
C ×4 at 0.7604 0.9489 0.1276; neighbours 3 H at 1.09 Å, 1 Si at 1.87 Å
C ×4 at 0.5635 0.0097 0.9249; neighbours 3 H at 1.09 Å, 1 Si at 1.87 Å
C ×4 at 0.8304 0.5396 0.9751; neighbours 3 H at 1.08 Å, 1 N at 1.46 Å
C ×4 at 0.6963 0.5734 0.0193; neighbours 3 H at 1.08 Å, 1 N at 1.46 Å
N ×4 at 0.7444 0.2829 0.8764; neighbours 2 C at 1.45 Å, 1 Ta at 1.99 Å
N ×4 at 0.5110 0.3040 0.8410; neighbours 2 C at 1.45 Å, 1 Ta at 1.99 Å
N ×4 at 0.7471 0.4783 0.9912; neighbours 2 C at 1.46 Å, 1 Ta at 1.99 Å
+++

== Request ==
Copy the lines before this exactly.

== Reply ==
## Relaxed crystal structures (computed, ±5 kJ/mol per atom)

### TaH36Si2C12N4Cl
Space group P2_1/c (No. 14), 224 atoms in the conventional cell
Cell: a = 13.356 Å, b = 10.717 Å, c = 17.630 Å, β = 126.48 °
Ta ×4 at 0.6859 0.3039 0.9565; neighbours 4 N at 1.99–2.01 Å, 1 Cl at 2.49 Å
Si ×4 at 0.9478 0.1895 0.1415; neighbours 1 N at 1.76 Å, 3 C at 1.87 Å
Si ×4 at 0.7352 0.0118 0.0186; neighbours 1 N at 1.76 Å, 3 C at 1.87 Å
H ×4 at 0.0151 0.3208 0.0629; neighbours 1 C at 1.09 Å
H ×4 at 0.1231 0.3238 0.1868; neighbours 1 C at 1.09 Å
H ×4 at 0.9863 0.4148 0.1306; neighbours 1 C at 1.09 Å
H ×4 at 0.3847 0.1656 0.7481; neighbours 1 C at 1.10 Å
H ×4 at 0.5270 0.1708 0.7612; neighbours 1 C at 1.09 Å
H ×4 at 0.4122 0.2868 0.6943; neighbours 1 C at 1.10 Å
H ×4 at 0.7977 0.1455 0.8219; neighbours 1 C at 1.10 Å
H ×4 at 0.8764 0.1398 0.9462; neighbours 1 C at 1.09 Å
H ×4 at 0.9140 0.2561 0.8948; neighbours 1 C at 1.10 Å
H ×4 at 0.0216 0.9663 0.1802; neighbours 1 C at 1.09 Å
H ×4 at 0.1443 0.0749 0.2386; neighbours 1 C at 1.09 Å
H ×4 at 0.0705 0.0423 0.1184; neighbours 1 C at 1.09 Å
H ×4 at 0.8719 0.2913 0.2242; neighbours 1 C at 1.09 Å
H ×4 at 0.0311 0.2488 0.3047; neighbours 1 C at 1.09 Å
H ×4 at 0.9129 0.1351 0.2610; neighbours 1 C at 1.09 Å
H ×4 at 0.3689 0.4373 0.7649; neighbours 1 C at 1.10 Å
H ×4 at 0.4578 0.4534 0.8888; neighbours 1 C at 1.09 Å
H ×4 at 0.3473 0.3319 0.8317; neighbours 1 C at 1.10 Å
H ×4 at 0.7666 0.4192 0.8012; neighbours 1 C at 1.10 Å
H ×4 at 0.6205 0.4219 0.7820; neighbours 1 C at 1.09 Å
H ×4 at 0.6548 0.3035 0.7298; neighbours 1 C at 1.09 Å
H ×4 at 0.7780 0.9307 0.9088; neighbours 1 C at 1.09 Å
H ×4 at 0.7688 0.8089 0.9715; neighbours 1 C at 1.09 Å
H ×4 at 0.9058 0.8986 0.0262; neighbours 1 C at 1.09 Å
H ×4 at 0.8582 0.9387 0.1869; neighbours 1 C at 1.09 Å
H ×4 at 0.7166 0.8569 0.1117; neighbours 1 C at 1.09 Å
H ×4 at 0.7160 0.0096 0.1493; neighbours 1 C at 1.09 Å
H ×4 at 0.5135 0.0785 0.9363; neighbours 1 C at 1.09 Å
H ×4 at 0.5301 0.9171 0.9265; neighbours 1 C at 1.10 Å
H ×4 at 0.5392 0.0230 0.8545; neighbours 1 C at 1.09 Å
H ×4 at 0.7792 0.6072 0.9174; neighbours 1 C at 1.10 Å
H ×4 at 0.8752 0.4727 0.9580; neighbours 1 C at 1.08 Å
H ×4 at 0.9029 0.5912 0.0383; neighbours 1 C at 1.10 Å
H ×4 at 0.7724 0.6207 0.0835; neighbours 1 C at 1.10 Å
H ×4 at 0.6338 0.5335 0.0326; neighbours 1 C at 1.08 Å
H ×4 at 0.6451 0.6440 0.9637; neighbours 1 C at 1.10 Å
C ×4 at 0.0238 0.3257 0.1284; neighbours 3 H at 1.09 Å, 1 Si at 1.87 Å
C ×4 at 0.4564 0.2276 0.7571; neighbours 3 H at 1.09 Å, 1 N at 1.45 Å
C ×4 at 0.8383 0.2014 0.8860; neighbours 3 H at 1.09 Å, 1 N at 1.45 Å
C ×4 at 0.0543 0.0547 0.1717; neighbours 3 H at 1.09 Å, 1 Si at 1.87 Å
C ×4 at 0.9403 0.2190 0.2424; neighbours 3 H at 1.09 Å, 1 Si at 1.87 Å
C ×4 at 0.4171 0.3858 0.8317; neighbours 3 H at 1.09 Å, 1 N at 1.46 Å
C ×4 at 0.6931 0.3611 0.7928; neighbours 3 H at 1.09 Å, 1 N at 1.46 Å
C ×4 at 0.8045 0.9031 0.9781; neighbours 3 H at 1.09 Å, 1 Si at 1.87 Å
C ×4 at 0.7604 0.9489 0.1276; neighbours 3 H at 1.09 Å, 1 Si at 1.87 Å
C ×4 at 0.5635 0.0097 0.9249; neighbours 3 H at 1.09 Å, 1 Si at 1.87 Å
C ×4 at 0.8304 0.5396 0.9751; neighbours 3 H at 1.08 Å, 1 N at 1.46 Å
C ×4 at 0.6963 0.5734 0.0193; neighbours 3 H at 1.08 Å, 1 N at 1.46 Å
N ×4 at 0.7444 0.2829 0.8764; neighbours 2 C at 1.45 Å, 1 Ta at 1.99 Å
N ×4 at 0.5110 0.3040 0.8410; neighbours 2 C at 1.45 Å, 1 Ta at 1.99 Å
N ×4 at 0.7471 0.4783 0.9912; neighbours 2 C at 1.46 Å, 1 Ta at 1.99 Å